Given.
<<<
Lowest-energy products of mixtures of solids, 0 K (calculated, from a machine-learned potential)

HgTe + Ba = Hg + BaTe   -366 ± 11 kJ/mol
3 GeF2 + 6 HF = Ge3F8 + 2 H3F2   -38 ± 70 kJ/mol
SiI4 + SbI3: no products of lower energy found
FeBr2 + LaBr3: no products of lower energy found
6 HgF2 + 2 Rh = 3 Hg2F2 + 2 RhF3   -56 ± 40 kJ/mol
2 RuCl3 + 3 Ca = 2 Ru + 3 CaCl2   -1889 ± 20 kJ/mol


Tm2S3 + Ho2S3: no products of lower energy found
Ga2Se3 + Fe: no products of lower energy found
PtO2 + TiO2: no products of lower energy found

* * *

# Crystal structure (computed, ±0.03 eV per atom)

### MoWTeSe2S
Space group P3m1 (No. 156), 12 atoms in the conventional cell
Cell: a = 3.296 Å, c = 35.429 Å
Te ×1 at 0.3333 0.6667 0.4118; neighbours 3 Mo at 2.68 Å, 6 Te at 3.30 Å
Te ×1 at 0.3333 0.6667 0.5184; neighbours 3 Mo at 2.68 Å, 6 Te at 3.30 Å
Mo ×1 at 0.0000 0.0000 0.1015; neighbours 6 Se at 2.52 Å
Mo ×1 at 0.0000 0.0000 0.4651; neighbours 6 Te at 2.68 Å, 6 Mo at 3.30 Å
W ×1 at 0.3333 0.6667 0.2779; neighbours 6 S at 2.44 Å
W ×1 at 0.3333 0.6667 0.6584; neighbours 6 Se at 2.53 Å
Se ×1 at 0.0000 0.0000 0.7054; neighbours 3 W at 2.53 Å
Se ×1 at 0.3333 0.6667 0.0547; neighbours 3 Mo at 2.52 Å
Se ×1 at 0.3333 0.6667 0.1483; neighbours 3 Mo at 2.52 Å
Se ×1 at 0.0000 0.0000 0.6114; neighbours 3 W at 2.53 Å
S ×1 at 0.0000 0.0000 0.3209; neighbours 3 W at 2.44 Å
S ×1 at 0.0000 0.0000 0.2349; neighbours 3 W at 2.44 Å
Volume 166.7 Å³ per formula unit, formation energy -3.57 eV per formula unit

---

# Crystal structures (±0.7 kcal/mol per atom)

### MoWTeSeS2
Space group P3m1 (No. 156), 12 atoms in the conventional cell
Cell: a = 3.267 Å, c = 34.026 Å
Te ×1 at 0.0000 0.0000 0.7134
Te ×1 at 0.0000 0.0000 0.6014
Mo ×1 at 0.0000 0.0000 0.1000
Mo ×1 at 0.3333 0.6667 0.2837
W ×1 at 0.0000 0.0000 0.4617
W ×1 at 0.3333 0.6667 0.6575
Se ×1 at 0.3333 0.6667 0.0511
Se ×1 at 0.3333 0.6667 0.1491
S ×1 at 0.0000 0.0000 0.3286
S ×1 at 0.3333 0.6667 0.4167
S ×1 at 0.3333 0.6667 0.5067
S ×1 at 0.0000 0.0000 0.2389
Volume 157.2 Å³ per formula unit, formation energy -84 kcal/mol

### MoWTeSe2S
Space group P3m1 (No. 156), 12 atoms in the conventional cell
Cell: a = 3.300 Å, c = 34.594 Å
Te ×1 at 0.0000 0.0000 0.0418
Te ×1 at 0.0000 0.0000 0.1507
Mo ×1 at 0.6667 0.3333 0.0961
Mo ×1 at 0.0000 0.0000 0.2867
W ×1 at 0.6667 0.3333 0.4665
W ×1 at 0.0000 0.0000 0.6536
Se ×1 at 0.6667 0.3333 0.7016
Se ×1 at 0.0000 0.0000 0.4184
Se ×1 at 0.0000 0.0000 0.5146
Se ×1 at 0.6667 0.3333 0.6055
S ×1 at 0.6667 0.3333 0.3305
S ×1 at 0.6667 0.3333 0.2428
Volume 163.1 Å³ per formula unit, formation energy -80 kcal/mol

### MoW3Te2Se4S2
Space group P3m1 (No. 156), 12 atoms in the conventional cell
Cell: a = 3.303 Å, c = 34.600 Å
Te ×1 at 0.0000 0.0000 0.7097
Te ×1 at 0.0000 0.0000 0.6004
Mo ×1 at 0.0000 0.0000 0.4649
W ×1 at 0.0000 0.0000 0.0980
W ×1 at 0.3333 0.6667 0.2849
W ×1 at 0.3333 0.6667 0.6551
Se ×1 at 0.0000 0.0000 0.3330
Se ×1 at 0.3333 0.6667 0.0500
Se ×1 at 0.3333 0.6667 0.1461
Se ×1 at 0.0000 0.0000 0.2369
S ×1 at 0.3333 0.6667 0.4211
S ×1 at 0.3333 0.6667 0.5087
Volume 326.9 Å³ per formula unit, formation energy -146 kcal/mol

### Mo3WTe2Se2S4
Space group P3m1 (No. 156), 12 atoms in the conventional cell
Cell: a = 3.269 Å, c = 33.897 Å
Te ×1 at 0.6667 0.3333 0.7131
Te ×1 at 0.6667 0.3333 0.6007
Mo ×1 at 0.6667 0.3333 0.0999
Mo ×1 at 0.6667 0.3333 0.4619
Mo ×1 at 0.0000 0.0000 0.2841
W ×1 at 0.0000 0.0000 0.6570
Se ×1 at 0.0000 0.0000 0.0508
Se ×1 at 0.0000 0.0000 0.1491
>>>

Exercise.
Copy the lines further up exactly.

Solution.
Lowest-energy products of mixtures of solids, 0 K (calculated, from a machine-learned potential)

HgTe + Ba = Hg + BaTe   -366 ± 11 kJ/mol
3 GeF2 + 6 HF = Ge3F8 + 2 H3F2   -38 ± 70 kJ/mol
SiI4 + SbI3: no products of lower energy found
FeBr2 + LaBr3: no products of lower energy found
6 HgF2 + 2 Rh = 3 Hg2F2 + 2 RhF3   -56 ± 40 kJ/mol
2 RuCl3 + 3 Ca = 2 Ru + 3 CaCl2   -1889 ± 20 kJ/mol


Tm2S3 + Ho2S3: no products of lower energy found
Ga2Se3 + Fe: no products of lower energy found
PtO2 + TiO2: no products of lower energy found

* * *

# Crystal structure (computed, ±0.03 eV per atom)

### MoWTeSe2S
Space group P3m1 (No. 156), 12 atoms in the conventional cell
Cell: a = 3.296 Å, c = 35.429 Å
Te ×1 at 0.3333 0.6667 0.4118; neighbours 3 Mo at 2.68 Å, 6 Te at 3.30 Å
Te ×1 at 0.3333 0.6667 0.5184; neighbours 3 Mo at 2.68 Å, 6 Te at 3.30 Å
Mo ×1 at 0.0000 0.0000 0.1015; neighbours 6 Se at 2.52 Å
Mo ×1 at 0.0000 0.0000 0.4651; neighbours 6 Te at 2.68 Å, 6 Mo at 3.30 Å
W ×1 at 0.3333 0.6667 0.2779; neighbours 6 S at 2.44 Å
W ×1 at 0.3333 0.6667 0.6584; neighbours 6 Se at 2.53 Å
Se ×1 at 0.0000 0.0000 0.7054; neighbours 3 W at 2.53 Å
Se ×1 at 0.3333 0.6667 0.0547; neighbours 3 Mo at 2.52 Å
Se ×1 at 0.3333 0.6667 0.1483; neighbours 3 Mo at 2.52 Å
Se ×1 at 0.0000 0.0000 0.6114; neighbours 3 W at 2.53 Å
S ×1 at 0.0000 0.0000 0.3209; neighbours 3 W at 2.44 Å
S ×1 at 0.0000 0.0000 0.2349; neighbours 3 W at 2.44 Å
Volume 166.7 Å³ per formula unit, formation energy -3.57 eV per formula unit

---

# Crystal structures (±0.7 kcal/mol per atom)

### MoWTeSeS2
Space group P3m1 (No. 156), 12 atoms in the conventional cell
Cell: a = 3.267 Å, c = 34.026 Å
Te ×1 at 0.0000 0.0000 0.7134
Te ×1 at 0.0000 0.0000 0.6014
Mo ×1 at 0.0000 0.0000 0.1000
Mo ×1 at 0.3333 0.6667 0.2837
W ×1 at 0.0000 0.0000 0.4617
W ×1 at 0.3333 0.6667 0.6575
Se ×1 at 0.3333 0.6667 0.0511
Se ×1 at 0.3333 0.6667 0.1491
S ×1 at 0.0000 0.0000 0.3286
S ×1 at 0.3333 0.6667 0.4167
S ×1 at 0.3333 0.6667 0.5067
S ×1 at 0.0000 0.0000 0.2389
Volume 157.2 Å³ per formula unit, formation energy -84 kcal/mol

### MoWTeSe2S
Space group P3m1 (No. 156), 12 atoms in the conventional cell
Cell: a = 3.300 Å, c = 34.594 Å
Te ×1 at 0.0000 0.0000 0.0418
Te ×1 at 0.0000 0.0000 0.1507
Mo ×1 at 0.6667 0.3333 0.0961
Mo ×1 at 0.0000 0.0000 0.2867
W ×1 at 0.6667 0.3333 0.4665
W ×1 at 0.0000 0.0000 0.6536
Se ×1 at 0.6667 0.3333 0.7016
Se ×1 at 0.0000 0.0000 0.4184
Se ×1 at 0.0000 0.0000 0.5146
Se ×1 at 0.6667 0.3333 0.6055
S ×1 at 0.6667 0.3333 0.3305
S ×1 at 0.6667 0.3333 0.2428
Volume 163.1 Å³ per formula unit, formation energy -80 kcal/mol

### MoW3Te2Se4S2
Space group P3m1 (No. 156), 12 atoms in the conventional cell
Cell: a = 3.303 Å, c = 34.600 Å
Te ×1 at 0.0000 0.0000 0.7097
Te ×1 at 0.0000 0.0000 0.6004
Mo ×1 at 0.0000 0.0000 0.4649
W ×1 at 0.0000 0.0000 0.0980
W ×1 at 0.3333 0.6667 0.2849
W ×1 at 0.3333 0.6667 0.6551
Se ×1 at 0.0000 0.0000 0.3330
Se ×1 at 0.3333 0.6667 0.0500
Se ×1 at 0.3333 0.6667 0.1461
Se ×1 at 0.0000 0.0000 0.2369
S ×1 at 0.3333 0.6667 0.4211
S ×1 at 0.3333 0.6667 0.5087
Volume 326.9 Å³ per formula unit, formation energy -146 kcal/mol

### Mo3WTe2Se2S4
Space group P3m1 (No. 156), 12 atoms in the conventional cell
Cell: a = 3.269 Å, c = 33.897 Å
Te ×1 at 0.6667 0.3333 0.7131
Te ×1 at 0.6667 0.3333 0.6007
Mo ×1 at 0.6667 0.3333 0.0999
Mo ×1 at 0.6667 0.3333 0.4619
Mo ×1 at 0.0000 0.0000 0.2841
W ×1 at 0.0000 0.0000 0.6570
Se ×1 at 0.0000 0.0000 0.0508
Se ×1 at 0.0000 0.0000 0.1491